Mage Outfit Texture Overhaul

13.08.2019by admin

This thread is for general discussions regarding any topic. As well for more advanced tutorials and how to for anything Skyrim from TES5Edit to the console to whatever. If anyone has a tutorial they want to add go ahead and I will put it in the contents. For general how to mod Skyrim and links to. Enter-clever-and-witty-url-here liked this. Aimlock liked this. Furryninjacolor liked this. Mage Outfit Texture Overhaul Finished mage robe textures from Rafuel's old texture project that he never finished. Skaal Clothes HD Revival Skaal clothes HD revival is a high quality retexture for skaal clothes from the Dragonborn dlc.

Items by Blog post Amount1. Modifying Records in TES5Edit - Nazenn - Page 4 Write-up # 552. Best weapon in new vegas. Link for set record modifying TES5Edit - Nazenn - Web page 5 Article # 703.

System Mini Guide - cfs111 - Web page 6 Posting # 76-814. Posting Mod Checklist to Modwatch - cfs111 - Page 7 Article # 935. Retexturing with TES5Edit - Nazenn - Web page 8 Blog post # 1066. Constructing a Bashed Area with Wrye Bash Quickie - cfs111 - Page 9 Posting# 1287. Blending Plugins Video by mator Hyperlink - Web page 10 Posting # 1398.

Blending Plugins Tutorial - Nazenn - Page 10 Article # 1409. Unpacking BSA't with MO - Nazenn - Web page 12 Write-up # 17710. Jvc webcam driver for mac. Script Heaviness Description - Nazenn - Page 14 Write-up # 19611.

By demand Home windows 10 Guidebook - cfs111 - Page 14 Article # 20312. Optimizing Textures - Nazenn - Page 14 Post # 21013. Have fun with as Snowfall Elf via System - pix13 - Web page 17 Post # 25614. Element Ratio Demystified - PeggleFrank - Page 19 Posting # 27315. LOOT Meta Information and LOD - Nazenn - Web page 19 Write-up # 28416.

Mod Turmoil Explanation - Nazenn - Page 20 Post # 294 29517. ENBoost ENB Preset Set up - avrie05 - Web page 21 Blog post 31218. Addendum to # 17 ENB expanded - Nazenn - Web page 22 Posting 32219. ENB Set up information - avrie05 - Page 30 Article 43820.

RefID and BaseID Explained - Bomb Bloke - Page 34 Blog post 50721. Stress Tests - Nazenn - Page 34 Post # 50922. Mod Ordering in MO - Nazenn - Web page 34 Blog post # 50923. Dirty Edits Described - Nazenn - Page 36 Blog post # 52724. Memory and VRAM Utilization Described - BombBloke - Page 36 Blog post #52725. Dead island riptide infinite ammo ps4. What will Merge Plugins, Wrye Bash and Mator Smash do explained - cfs111 - Web page 36 Write-up # 530. 1-you might like the netches fróm this mod.

See the pics2- nothing at all3- I always desired my sterling silver weaponry to appear like gold so the 4tl mod Realistic Metallic Swords looks greatest to me.4.5- nothing at all6- not plenty of texture chnage fór me butI did decide to change the colours of all candles to reddish7-retex will alot of téxtures but you possess the skills to remove what you need. I like the initial betteror8,9-nope10-better ropes for skyrim but also will the self applied area cages, whether these are used else where I perform not Understand.11- you possess a choice of traditional or really awesome seeking, yup #312. Not really really13- is this what you meanSo is usually your lookup button got destroyed?

I hope something of this helps you. Sorry should have mentioned strike outs in primary post. Required a few of your recommendations and Nazenns ón the two fór Telvani, combined them them into 1 document during install. The documents from Lind001 had been 7 or 8 mods. I possess up to date modwat, simply do not really click on on display all, they are usually properly purchased for source priority. I did conceal a quantity of esp'h and dds data files as nicely.

I do not actually keep track as I will not become redoing this one as soon as I get a merged document that should perform it. All optimizéd for 2K. Will be incorporating in even more mods once I get the textures completed up.Still not really 100% certain precisely what I are going to do for the finished list, I would envision numorous more animations, SMIM, I perform not have the climate finished upward yet.

Not really real delighted with the contaminants, not enough dust traveling by air around however. Still have got metropolitan areas / cities to change. And other things that simply isn'capital t coming to brain at the instant.

Dang, just understood I nevertheless obtained a great deal of function left. Originally posted by:SNIP0kay, but if yóu'd have got to make use of Chastity or Weather of TamrieI, which one wouId you select?I have never utilized Purity, but for mé it would be whichever one will the minimum. COT is a major overhaul, lights sounds, weather conditions. For me it just attempts to perform too very much.

I prefer to combine smaller sized mods that change less, IMO, those mod authors do even more with what they function on. Rather than trying to 'fix it all'.

Just go with the one YOU like. A lot of pics and movies on both to get a great idea of which one appeal to you.I suppose this is usually why I possess more than 160 mods just for textures.

[To do]
Give each line further down that contains "OCO".

[Input]
~~~
## Conformers of CC[C@@H](F)C[Si](C)(C)C (calculated, gas phase, atoms numbered as in the SMILES, hydrogens last, ±0.4 kJ/mol)

{"conformer": "1", "shape": "C1-C2-C3-F4 60°; C2-C3-C5-Si6 -170°; C3-C5-Si6-C7 78°", "delta_e_kj_per_mol": 0.0}
{"conformer": "2", "shape": "C1-C2-C3-F4 174°; C2-C3-C5-Si6 -168°; C3-C5-Si6-C7 -162°", "delta_e_kj_per_mol": 1.2}
{"conformer": "3", "shape": "C1-C2-C3-F4 -67°; C2-C3-C5-Si6 64°; C3-C5-Si6-C7 43°", "delta_e_kj_per_mol": 2.6}
{"conformer": "4", "shape": "C1-C2-C3-F4 62°; C2-C3-C5-Si6 81°; C3-C5-Si6-C7 62°", "delta_e_kj_per_mol": 3.4}
{"conformer": "5", "shape": "C1-C2-C3-F4 177°; C2-C3-C5-Si6 -57°; C3-C5-Si6-C7 -44°", "delta_e_kj_per_mol": 6.2}

-----

Enthalpies of isomers (computed, isolated molecules, 298.15 K)

C11H16O (±0.9 kJ/mol):

isomer	ΔH relative to the lowest isomer listed (kJ/mol)
C=CC[C@@H]1C=C[C@H](CCO)C=C1	0
C=CC[C@@H]1C=C[C@@H](CCO)C=C1	9

C13H24N4O (±1.2 kJ/mol):

isomer	ΔH relative to the lowest isomer listed (kJ/mol)
O=C(N[C@H]1C[C@H]2CNCN[C@@H]2C1)[C@@H]1CCCNC1	0
O=C(N[C@H]1C[C@H]2CNCN[C@H]2C1)[C@H]1CCCNC1	1
O=C(N[C@H]1C[C@H]2CNCN[C@@H]2C1)[C@H]1CCCNC1	3
O=C(N[C@H]1C[C@H]2CNCN[C@H]2C1)[C@@H]1CCCNC1	11

C10H14F3NO3 (±1.1 kJ/mol):

isomer	ΔH relative to the lowest isomer listed (kJ/mol)
O=C(O)[C@H]1CO[C@H]2[C@H](CCCN2C(F)(F)F)C1	0
O=C(O)[C@H]1CO[C@@H]2[C@H](CCCN2C(F)(F)F)C1	15
O=C(O)[C@H]1CO[C@H]2[C@@H](CCCN2C(F)(F)F)C1	16
O=C(O)[C@H]1CO[C@@H]2[C@@H](CCCN2C(F)(F)F)C1	32

C14H13FO (±3 kJ/mol):

isomer	ΔH relative to the lowest isomer listed (kJ/mol)
O[C@H](Cc1ccc(F)cc1)c1ccccc1	0
CC(=O)/C=C/C=C/C=C/c1ccc(F)cc1	113
Fc1ccc(/C=C/C=C/C=C/[C@H]2CO2)cc1	241

C4H9NO2S (±0.8 kJ/mol):

isomer	ΔH relative to the lowest isomer listed (kJ/mol)
CS(=O)(=O)[C@H]1C[C@@H]1N	0
CS(=O)(=O)[C@H]1C[C@H]1N	4

C9H11N3O (±2 kJ/mol):

isomer	ΔH relative to the lowest isomer listed (kJ/mol)
CC(=O)Nc1ccnc(C2CC2)n1	0
O/N=C/c1cncc2c1NCCC2	119
O/N=C/c1cc2c(cn1)CNCC2	162

C8H8O3 (±2 kJ/mol):

isomer	ΔH relative to the lowest isomer listed (kJ/mol)
O=C(O)c1ccc(CO)cc1	0
COC(=O)c1ccc(O)cc1	19
CC(=O)Oc1cccc(O)c1	26
CC(=O)Oc1ccc(O)cc1	28
C=Cc1ccc(CC(=O)O)o1	93
O=Cc1cccc(OCO)c1	101
O=CCOc1cccc(O)c1	128
C=Cc1ccc(OC(C)=O)o1	139
CC(=O)c1ccc([C@H]2CO2)o1	226
Cc1ccc(C(=O)OO)cc1	231
Cc1cccc(C(=O)OO)c1	233
COOc1ccc(C=O)cc1	353

C9H18N2OSi (±1 kJ/mol):

isomer	ΔH relative to the lowest isomer listed (kJ/mol)
C=C[C@H](N/C=C\C(N)=O)[Si](C)(C)C	0
C=C[C@H](N/C=C/C(N)=O)[Si](C)(C)C	20

-----

**Enthalpies of isomers, calculated (gas phase, 298.15 K)**

C6H9NO3S (±0.5 kcal/mol):

| isomer | ΔH relative to the lowest isomer listed (kcal/mol) |
| --- | --- |
| CS/C=C/C(=O)OCC(N)=O | 0.0 |
| CS(=O)(=O)/C=C(\O)CCC#N | 20.7 |
| C[S@@](=O)[C@H](O)C(=O)CCC#N | 29.2 |
| C[S@@](=O)[C@H](O)CC(=O)CC#N | 29.7 |
| CC(=O)NC=C=CS(C)(=O)=O | 42.0 |

C11H13NO2 (±0.6 kcal/mol):

| isomer | ΔH relative to the lowest isomer listed (kcal/mol) |
| --- | --- |
| NCC/C=C/c1cccc(C(=O)O)c1 | 0.0 |
| NCc1cccc(/C=C/CC(=O)O)c1 | 2.4 |
| NC(=O)C/C=C\c1cccc(CO)c1 | 2.9 |
| CC(=O)OC/C=C/c1cccc(N)c1 | 4.4 |
| COC(=O)C/C=C/c1cccc(N)c1 | 6.9 |
| COC/C=C/c1cccc(C(N)=O)c1 | 13.9 |
| CCc1cccc(/C=C/C[N+](=O)[O-])c1 | 72.0 |
| CCC/C=C/c1cccc([N+](=O)[O-])c1 | 72.4 |

C4H8FNO2 (±0.4 kcal/mol):

| isomer | ΔH relative to the lowest isomer listed (kcal/mol) |
| --- | --- |
| CO/C(CCF)=N/O | 0.0 |
| C[C@@H](F)CC[N+](=O)[O-] | 11.3 |
| CC(C)(CF)[N+](=O)[O-] | 12.0 |
| C[C@@H](CCF)[N+](=O)[O-] | 13.0 |

C12H14FO2P (±0.3 kcal/mol):
~~~

[Result]
O=Cc1cccc(OCO)c1	101